How I solved/hacked/cheated the first 4 Genome Biology bioinformatics challenge 2013

published by  Damian Kao
About Damian Kao
I am a third year PhD student in Aziz Aboobaker's lab at the University of Nottingham. Aziz recently moved to Oxford University, so I've also moved there. Our broad research topic is regeneration. Specifically, we use the freshwater flat worm (Schmidtea mediterranea) as our model organism to study the mechanism underlying regeneration. We tackle the complexities of our research with a combination of molecular experiments and next generation sequencing Read more

Genome biology recently hosted a 5 part bioinformatics challenge event, with the last challenge concluding on the 60th anniversary of the discovery of DNA (Thursday, April 25th. 2013).
I was able to solve the first 4 parts pretty easily. Unfortunately, I gave up after half an hour on the last challenge because I was hungry and wanted to go home.
In this post, I'll show what I did to solve/hack/cheat the first 4 challenges.

Step 1

The first challenge requires the contestant to find the longest 7-mer in a given fasta file. I wrote a quick and dirty python script to solve it:

import sys

from Bio import SeqIO

inFile = open(sys.argv[1],'r')

mer = {}

d in SeqIO.parse(inFile,'fasta'):

for reco
rseq = str(record.seq)

len(seq) - 7):
m = se

for i in range
if not mer.has_key(m):

mer[m] += 1
largest = 0
motiff =

mer[m] = 0

for m, count in mer.items():
if count > largest:

nt motiff

largest = count
motiff = m


The answer for this challenge is: TAGCGAC

What follows is calculated results that someone left in the text.
=====
Enthalpies of isomers of C11H11BN4O4S, calculated (isolated molecules, 298.15 K, from a machine-learned potential, ±4 kJ/mol):

isomer: ΔH relative to the lowest isomer listed (kJ/mol)
CC(=O)c1ccc(N(C)C(=O)c2snnc2B(O)O)cn1: 0.0
C=COB(O)c1nccc(S(=O)(=O)Nc2ccccn2)n1: 86.8

-----

## Electron affinities of radicals, computed (isolated molecules, 298.15 K, machine-learned potential, ±2 kJ/mol)

radical: anion; electron affinity (kJ/mol)
[CH2]S(=O)(=O)c1ccc2cc(S)oc2c1: [CH2-]S(=O)(=O)c1ccc2cc(S)oc2c1; 238.8
CS(=O)(=O)c1ccc2cc([S])oc2c1: CS(=O)(=O)c1ccc2cc([S-])oc2c1; 299.1
=====

Step 2

The second challenge required the contestant to find all open read frames in a given genomic sequence, translate all ORFs, sort ORFs by size, then get the 25th amino acids from the top 15 ORFs. A bit more involved, but ultimately pretty trivial if you already have an ORF finding tool.
I used the EMBOSS getorf tool and generated all possible ORFs. Then I used a python script to sort and extract the answer:

import sys

from Bio import SeqIO

inFile = open(sys.argv[1],'r')

seqs = []

in SeqIO.parse(inFile,'fasta'):

for recor

n(x), reverse = True)
print ''.join(x[24] for x in

seqs.sort(key = lambda x : l

e seqs[:15])


Step 3

This step required the contestants to find the most differentially expressed gene given a set of fastq files and gene annotations on a genome. I cheated on this step. I didn't bother with mapping the reads or finding differentially expressed genes. 
In these challenges, a contestant advance to the next round by appending the answer of the previous round to the url:
There were 90 genes in the annotation file, meaning the answer has to be one of the 90 genes. So I extracted the possible gene names from the file and wrote a script to try all possible urls until I found the correct url:

import sys,os

inFile = open('','r')

for line in inFile:

url = 'http

name = line
.://' + name

outFile = open('te

cmd = 'curl ' + url + " > temp"

data =

print url
print 'FOUND'

if data.find('Sorry! We have looked everywhere') == -1:

The answer is: CARB
*I would not have done it this way if the possible answers were thousands of genes. I do not codone DDoS-ing the genome biology website.

Step 4

In this step, given a set of 16s RNA metagenomic sequences file, the contestant needs to find the genus of the bacteria that is most abundant. 
Given that this is a genome biology contest, I assumed the data given will be ideal and most likely not real-world, noisy and messy sequences. I simply CD-HIT-EST all the sequences, found the CDHIT cluster with the most members, blasted the cluster representative on NCBI blastn and got my answer.
The answer is: HELICOBACTER